Input.
<<<
Crystal structures (calculated, ±0.03 eV per atom)

TaNbTe4
Space group P1 (No. 1), 18 atoms in the conventional cell
Cell: a = 7.218 Å, b = 7.590 Å, c = 9.803 Å, α = 111.77 °, β = 100.61 °, γ = 103.75 °
Ta ×1 at 0.3260 0.0129 0.2910; neighbours 6 Te at 2.66–2.89 Å, 2 Ta at 3.31 Å, 2 Nb at 3.61 Å
Ta ×1 at 0.9992 0.0000 0.9988; neighbours 6 Te at 2.81–2.86 Å, 3 Nb at 3.28–3.30 Å, 3 Ta at 3.31–3.62 Å
Ta ×1 at 0.5003 0.0000 0.9991; neighbours 6 Te at 2.81–2.86 Å, 3 Nb at 3.28 Å, 3 Ta at 3.31–3.62 Å
Nb ×1 at 0.1745 0.9873 0.7103; neighbours 6 Te at 2.67–2.90 Å, 2 Ta at 3.28 Å, 2 Nb at 3.61 Å
Nb ×1 at 0.6744 0.9874 0.7103; neighbours 6 Te at 2.67–2.90 Å, 2 Ta at 3.28 Å, 2 Nb at 3.61 Å
Nb ×1 at 0.8253 0.0120 0.2894; neighbours 6 Te at 2.66–2.90 Å, 4 Ta at 3.30–3.61 Å
Te ×1 at 0.8207 0.2898 0.9932; neighbours 1 Nb at 2.67 Å, 2 Ta at 2.81 Å
Te ×1 at 0.3207 0.2894 0.9929; neighbours 1 Nb at 2.67 Å, 2 Ta at 2.82 Å
Te ×1 at 0.1800 0.7117 0.0085; neighbours 3 Ta at 2.66–2.82 Å
Te ×1 at 0.6794 0.7109 0.0067; neighbours 1 Nb at 2.66 Å, 2 Ta at 2.82 Å
Te ×1 at 0.6528 0.3015 0.3106; neighbours 2 Ta at 2.73–2.86 Å, 1 Nb at 2.74 Å
Te ×1 at 0.1533 0.3015 0.3105; neighbours 2 Ta at 2.73–2.86 Å, 1 Nb at 2.74 Å
Te ×1 at 0.3464 0.6972 0.6893; neighbours 2 Nb at 2.74 Å, 1 Ta at 2.85 Å
Te ×1 at 0.8467 0.6971 0.6891; neighbours 2 Nb at 2.74 Å, 1 Ta at 2.85 Å
Te ×1 at 0.4601 0.2171 0.6233; neighbours 2 Nb at 2.84 Å, 1 Ta at 2.89 Å
Te ×1 at 0.9599 0.2166 0.6230; neighbours 3 Nb at 2.84–2.90 Å
Te ×1 at 0.5401 0.7838 0.3769; neighbours 1 Ta at 2.83 Å, 2 Nb at 2.83–2.90 Å
Te ×1 at 0.0402 0.7838 0.3769; neighbours 1 Ta at 2.83 Å, 2 Nb at 2.83–2.90 Å
Volume 154.0 Å³ per formula unit, formation energy -3.06 eV per formula unit

Na2ZnSn3P4S2O24
Space group P1 (No. 1), 108 atoms in the conventional cell
Cell: a = 8.444 Å, b = 8.448 Å, c = 22.364 Å, α = 89.75 °, β = 89.70 °, γ = 60.04 °
Na: neighbours 6 to 7 O at 2.32–3.05 Å
Zn: neighbours 5 to 6 O at 1.94–2.28 Å
Sn: neighbours 6 O at 1.95–2.15 Å
P: neighbours 4 O at 1.48–1.56 Å
S: neighbours 4 O at 1.43–1.51 Å
O: neighbours 0 to 1 S at 1.43–1.51 Å, 0 to 1 Sn at 1.95–2.15 Å, 0 to 1 P at 1.48–1.56 Å, 0 to 1 Zn at 1.94–2.28 Å, 0 to 1 Na at 2.32–3.05 Å
Volume 460.7 Å³ per formula unit, formation energy -77.63 eV per formula unit

Nd4AlSi5N7O7
Space group P1 (No. 1), 72 atoms in the conventional cell
Cell: a = 6.747 Å, b = 6.776 Å, c = 20.856 Å, α = 92.80 °, β = 92.10 °, γ = 93.55 °
Nd: neighbours 2 to 6 N at 2.04–3.40 Å, 1 to 5 O at 2.13–3.33 Å
Al: neighbours 2 to 4 O at 1.75–1.92 Å, 1 to 2 N at 1.83–1.87 Å
Si: neighbours 1 to 5 O at 1.62–2.00 Å, 0 to 3 N at 1.69–1.97 Å, 0 to 2 Si at 2.30–2.52 Å
N: neighbours 0 to 2 Si at 1.69–1.97 Å, 2 to 4 Nd at 2.04–3.40 Å, 0 to 1 N at 1.47–1.54 Å, 0 to 1 Al at 1.83–1.87 Å
O: neighbours 1 to 3 Nd at 2.13–3.33 Å, 0 to 2 Si at 1.62–2.00 Å, 0 to 1 Al at 1.75–1.92 Å
Volume 316.6 Å³ per formula unit, formation energy -47.14 eV per formula unit
>>>

To do.
Starting at the line with "1.75–1.92 Å,", write out the rest of the lines before this.

Result.
Al: neighbours 2 to 4 O at 1.75–1.92 Å, 1 to 2 N at 1.83–1.87 Å
Si: neighbours 1 to 5 O at 1.62–2.00 Å, 0 to 3 N at 1.69–1.97 Å, 0 to 2 Si at 2.30–2.52 Å
N: neighbours 0 to 2 Si at 1.69–1.97 Å, 2 to 4 Nd at 2.04–3.40 Å, 0 to 1 N at 1.47–1.54 Å, 0 to 1 Al at 1.83–1.87 Å
O: neighbours 1 to 3 Nd at 2.13–3.33 Å, 0 to 2 Si at 1.62–2.00 Å, 0 to 1 Al at 1.75–1.92 Å
Volume 316.6 Å³ per formula unit, formation energy -47.14 eV per formula unit